/fhg/ ~ For Honor General



>New players:

>Multiple hero video guides


>Character damage values

>Gear modifier values

>Friends list sign up Doc:

>For those that have signed up:

>War of Factions:

>Story mode collectibles:

Last thread:

Other urls found in this thread:


first for smug

Dumb anime poster.

>tfw paid $60 for a literally unplayable game

This is my only day off and I can't play. Fuck you.

>>buff pk
Silly user, nobody likes muscle girls.

Goat girl thread is superior

Peaceshitters get cucked

NTH FOR MUH STATISTICS!!!!!!!!!!!!!!!!!!

Where my knight bros at?




>servers are still down

How would you make the 'events' that are supposedly meant to trigger when a stronghold is besieged?

I'd say a larger Dominion game but with a focus on moving from one objective to the next with a focus on helping your troops push, upgrading them, protecting them, rather than running from A to C to B, etc. At the end you need to kill the enemy Commander, which is essentially a boss Vanguard, after which the enemy team is broken and you can kill them to claim victory. They can do the same.

To make it stand out more against Dominion, aside from the size and emphasis on troop pushes, there would be fortifications. The Defenders would have better fortifications, but less troops. The Attackers worse fortifications, but more troops. At some point in the battle you have to bring up a battering ram and break through the fortifications to get through to the Commander to kill him.


Anyone got any sick weeb or cool knight emblem tutorials?

I want to represent the best of both words

R8 on crest?

For Gondor.

dead game

I like plain

>These servers
>Right after the Knights managed to push towards the Viking Capital.

>57% -> 56% Positive on Steam


>nat goes green

Pls stay green


Any tips for teching GB? I can never seem to get the timing right.

Just another day on Red NAT general.

New Class
Knights: Court Mage
Vikings: Rune Priest
Samurai: Weeb Magician


Well I'll be, the servers are coming back to life.

Dear god I want to fuck Valkyrie

I want to yank on her braid as I breed her.

>want to save up for emotes and executions
>keep spending all the steel I have on boxes to get cool looking gear

Is anyone else goal oriented? I feel like im going to loose the will to play once i get my gold material for Lawbringer.

Going to play Warden next, i played him exclusively in the betas/alpha.

Unrelated to the piece above, simulation data:
____________
## Crystal structures (calculated, machine-learned potential, ±0.03 eV/atom)

### SrCoYO4
Space group Aem2 (No. 39), 28 atoms in the conventional cell
Cell: a = 5.288 Å, b = 5.242 Å, c = 11.861 Å
Sr ×4 at 0.7480 0.2500 0.6068; neighbours 9 O at 2.36–2.75 Å
Y ×4 at 0.2342 0.2500 0.3866; neighbours 9 O at 2.26–2.90 Å
Co ×4 at 0.2518 0.2500 0.7457; neighbours 6 O at 1.87–2.01 Å
O ×4 at 0.7813 0.2500 0.4087; neighbours 1 Co at 1.94 Å, 1 Sr at 2.36 Å, 4 Y at 2.41–2.90 Å
O ×4 at 0.2633 0.2500 0.5765; neighbours 1 Co at 2.01 Å, 1 Y at 2.26 Å, 4 Sr at 2.59–2.75 Å
O ×4 at 0.5000 0.0000 0.2710; neighbours 2 Co at 1.88 Å, 2 Y at 2.36 Å, 2 Sr at 2.69 Å
O ×4 at 0.0000 0.5000 0.2548; neighbours 2 Co at 1.87 Å, 2 Y at 2.39 Å, 2 Sr at 2.56 Å
Volume 82.2 Å³ per formula unit, formation energy -2.768 eV/atom

### SrCoYO4
Space group C2 (No. 5), 28 atoms in the conventional cell
Cell: a = 5.246 Å, b = 11.860 Å, c = 5.286 Å, β = 90.06 °
Sr ×4 at 0.7502 0.8932 0.7480; neighbours 9 O at 2.36–2.75 Å
Y ×4 at 0.7552 0.1135 0.2344; neighbours 9 O at 2.26–2.90 Å
Co ×4 at 0.7505 0.7543 0.2518; neighbours 6 O at 1.87–2.01 Å
O ×4 at 0.7584 0.0913 0.7810; neighbours 1 Co at 1.94 Å, 1 Sr at 2.36 Å, 4 Y at 2.41–2.90 Å
O ×4 at 0.7519 0.9235 0.2632; neighbours 1 Co at 2.01 Å, 1 Y at 2.26 Å, 4 Sr at 2.59–2.75 Å
O ×2 at 0.5000 0.2431 0.0000; neighbours 2 Co at 1.87 Å, 2 Y at 2.39 Å, 2 Sr at 2.58 Å
O ×2 at 0.0000 0.2308 0.5000; neighbours 2 Co at 1.88 Å, 2 Y at 2.36 Å, 2 Sr at 2.67 Å
O ×2 at 0.0000 0.2479 0.0000; neighbours 2 Co at 1.87 Å, 2 Y at 2.39 Å, 2 Sr at 2.54 Å
O ×2 at 0.5000 0.2267 0.5000; neighbours 2 Co at 1.88 Å, 2 Y at 2.36 Å, 2 Sr at 2.71 Å
Volume 82.2 Å³ per formula unit, formation energy -2.768 eV/atom

### Sr3Co2YO8
Space group Amm2 (No. 38), 28 atoms in the conventional cell
Cell: a = 5.285 Å, b = 5.286 Å, c = 12.130 Å
Sr ×2 at 0.5000 0.5000 0.8555; neighbours 9 O at 2.42–2.65 Å
Sr ×2 at 0.5000 0.0000 0.6415; neighbours 9 O at 2.41–2.67 Å
Sr ×2 at 0.0000 0.5000 0.6456; neighbours 9 O at 2.41–2.67 Å
Y ×2 at 0.0000 0.0000 0.8652; neighbours 9 O at 2.31–2.66 Å
Co ×2 at 0.0000 0.0000 0.5031; neighbours 6 O at 1.87–2.08 Å
Co ×2 at 0.5000 0.5000 0.5009; neighbours 6 O at 1.87–1.95 Å
O ×2 at 0.5000 0.5000 0.6562; neighbours 1 Co at 1.88 Å, 5 Sr at 2.42–2.65 Å
O ×2 at 0.0000 0.0000 0.6747; neighbours 1 Co at 2.08 Å, 1 Y at 2.31 Å, 4 Sr at 2.67 Å
O ×2 at 0.0000 0.5000 0.8440; neighbours 1 Co at 1.93 Å, 3 Sr at 2.41–2.65 Å, 2 Y at 2.66 Å
O ×2 at 0.5000 0.0000 0.8400; neighbours 1 Co at 1.95 Å, 3 Sr at 2.41–2.65 Å, 2 Y at 2.66 Å
O ×8 at 0.2414 0.7589 0.9931; neighbours 2 Co at 1.87 Å, 1 Y at 2.38 Å, 3 Sr at 2.55–2.64 Å
Volume 169.4 Å³ per formula unit, formation energy -2.524 eV/atom

### Sr2Co2Y2O7
Space group Ima2 (No. 46), 52 atoms in the conventional cell
Cell: a = 23.845 Å, b = 5.506 Å, c = 5.456 Å
Sr ×8 at 0.8599 0.0151 0.9792; neighbours 9 O at 2.56–3.07 Å
Y ×4 at 0.5000 0.0000 0.9699; neighbours 8 O at 2.30–2.56 Å
Y ×4 at 0.7500 0.5437 0.0183; neighbours 4 O at 2.13–2.22 Å
Co ×8 at 0.9251 0.9974 0.4703; neighbours 5 O at 1.95–2.13 Å
O ×4 at 0.7500 0.9308 0.9239; neighbours 2 Y at 2.19–2.22 Å, 2 Sr at 2.68 Å
O ×8 at 0.9406 0.2316 0.7343; neighbours 2 Co at 1.97–2.00 Å, 2 Y at 2.30–2.50 Å, 2 Sr at 2.63–2.75 Å
O ×8 at 0.9381 0.7687 0.1996; neighbours 2 Co at 1.95 Å, 2 Y at 2.32–2.56 Å, 2 Sr at 2.60–2.87 Å
O ×8 at 0.8363 0.4678 0.9505; neighbours 1 Co at 2.13 Å, 1 Y at 2.13 Å, 4 Sr at 2.56–3.07 Å
Volume 179.1 Å³ per formula unit, formation energy -2.764 eV/atom
____________
-- end --

Maybe if they buffed Lawbringer i'd play him in duels/brawls and have more fun.


Hey mods, if someone shows off their emblems and one or more of them is nazi related. Ban them because they are clearly underaged and shouldn't be on Veeky Forums.

right now I'm spending all my steel to get the red face kensei helmet, every time I get 500 it goes into the investment

do i start opening premiums at prestige 3 or prestige 2

PATCH WHEN????????

>He can't read Korean

Is thee a point in feinting against people who don;t parry?

Feint into guardbreak

3rd rep

Best Kensei mask for sure but I wish you could pattern his masks

Anyone else still not getting loot after matches? Been getting the error almost all day because of shitty servers.

As soon as I get that brass metal we're in business.

I fucking hate the forest map in brawl. Every single other fucking map in the game i have a nice smooth 60 frames but on that fucking map i only have 20. And it doesnt change. Fucking goddamn it.

Reposting from last thread.
Can you dodge LB shoves on reaction or is it a thing you have to predict like warlord's headbutt? I'm talking for classes who have an average dash not some assassin tier cancer.

That's Apollyon's job user.

Trying so hard to hit rep 6 for that sweet silver armor, gonna take a while

yfw ubi is going to make teching gb easier because faggots at reddit (probably most of you then) complained about it being to difficult?

rip for honor

Yeah same. I think it has to do with one of the weather effects, because it isn't always like that.

ps how the fuck do you open up defensive players as berserker, all his shit is so telegraphed and slow.

>Get used to fast little shit flailing their lights in every direction to the point I can parry all of them easily
>Heavies heavy fuck me up bad in contrast

Lawbringer up heavy is hell in particular, and I know there's no one to blame but myself but fuck man it's frustrating.

and I JUST mastered my gb technique with lb

life is pain

*throws shuriken at u*

Deflects for guaranteed guard break. Feints into lights.

I'm still terrible at duels.

Bad bait but they're making it make more sense like it used to be you niglord. Right now it feels dumb on the timing when it used to be like an actual tech out of a throw.

You mean Omnyoji?

I just saw pissed joses review of the game. elimination doesnt account for gear score? What was he even talking about?

The only GB fix I wish there would be would be one, that reverts to both being tossed back if two start guard breaks nearly at the same time. Or two whiffs. That's how it works in most actual fighting games.

>teching gb
Stop using those two words in the same sentence.

*dodges to the right and taunts*

Why is the default helm so good? Every other helm is flawed to some extent. The heroic one based off the default helm has that stupid O face instead of making the opening reach the bottom. I'm using dain for that sweet featureless faceplate look.

I don't moonspeak, but whatever a Japanese wizard is.

RIP my Lawbringer spamming side heavies.
RIP Spin2Win

*Hurls my long hard axe at you*

lots of feints, lots of dodge cancelling light attacks

just slam every button on your keyboard and play like someone having a epileptic fit

Havel is that you?

Havel plume when?

helmet look like a pebis lmoa


haha praise the sub hehexd git gud bet u couldn get past asylum demon hehh dark souls 2 haredcore 4 u XXx_knight_solaire_xxX: prais te sunb xDD
git gud drk soul 2 hard 4 u haheaeh git gud
dak souls
u don lik it ur probly jus bas hahah prais sun hehexd lik my referenc 4 honor is like dark osul ahhea i lov hardc0r game XD

>Tfw no friends to play on the pc with

man fuck my life

the realistic ornament is the closest you're gonna get

>tfw nobody likes casual and not obnoxious-lipsmackin-sneezing-momscreaming-nopushtotalk voip

We're all your friends here.

so the tech not listed in kensei moveset

> backwards movement and attack starts chain without advancing foward

>chain finisher side attacks have super armor in them

anything else?

>working for snow niggers
you're no knight

Picked up the game recently and I'm having a good deal of fun. After I got the basics down, I went through all of the classes and found that I liked Raider, Shugoki, and Berserker, but I'm really feelin that double-axe motherfucker.

What are some things I should learn about to not get fucked up as hard? I did go through the advanced tutorial as well, but there's probably some more tech under what's shown in the game.

>easily master CGB
>cant parry for shit though
Please just let me have this

So I have 6 Scavenge boxes. Should I just save them for Rep 3?

>uses 95% of your stamina for 1 bar of damage

Applies to 'high level' play only though

>They didn't rebind guard break to F

Goddamn it feels so much better this way, dunno if it's just me but middle mouse has always been a really weird button for me to remember to hit in the heat of games.


Unless I'm crazy, there's something you can do to make him spin at the end of his side dash light attacks that give it super armor at the end.


Anyway to rebind xbox controllers on pc? really wanna rebind guardbreak to l1 to be way more consistent at gb cancels, im only able to consistently do it about 2/3 of the time, would be much easier with l1.

If you do a top heavy immediately after a dodge attack, he does a cool jump spin and it comes out as fast as a top light. As for the timing for it, pretty sure you have to press the buttons for the top-heavy before the dodge light attack has even landed. I can do it somewhat consistently.

>people who run away at the beginning of elimination to take buff

Autism but I do agree that the Dark Souls community is pretty cancer their memes are shit and the game isn't even very hard yet they meme and posture about it as if it invented hardcore gaming.

Outside of visuals and atmosphere the games ain't that special.

posted this last thread but it probably died. can someone help me create an emblem like pic related?

>people who play elim when its not an order
>the strug of having to shit on 4 shitters cause your team is shit when you do have to play it
luckily retards in this cant work together and just mash r1 feeding you revnge to then toss the fags off a ledge.

Why you didn't add me then?

>no friends

We have a whole list in the OP you can add

pre-order ninja icon has ninja star in middle and flames on left/right. Can put skull in middle to cover ninja star. After that goodluck.

>Vikangs & weebos on suicide watch

it doesnt seem to work on one side

>start of round
>im against a noobushi
>immediately tries to run around and catch me off guard when I chase


On Ps4 i cant invite any friends dispite them being online
Anyone else having the problem?


>suicide watch
>barely a lead
